
Highway Incident & Transportation Systems


Engages NASEMSO on highway safety issues relevant to EMS. Collaborates with highway safety partners to promote their understanding of EMS and to identify opportunities for cooperative efforts to reduce injuries and save lives


Meeting schedule

The HITS Committee meets the 2nd Wednesday of even-numbered months at 3 PM Eastern and also at the Annual Meeting.

The HITS Committee depends on partnering with many other organizations involved with highway safety.

Traffic Incident Management (TIM) is a planned and coordinated multi-disciplinary process to detect, respond to, and clear traffic incidents so that traffic flow may be restored as safely and quickly as possible. Effective TIM reduces the duration and impacts of traffic incidents and improves the safety of motorists, crash victims and emergency responders.

The Road to Zero Coalition, managed by the National Safety Council, issued a comprehensive report laying out strategies to end roadway deaths in the U.S. by 2050. It is the first time so many organizations have collaborated to put forth a plan to address motor vehicle fatalities, which recently increased after years of decline.  NASEMSO is a member of the Road to Zero Steering Group.

Pasted in at this point: calculated results
'''
Relaxed crystal structures (calculated, ±5 kJ/mol per atom)

Ag4In
Space group R-3m (No. 166), 15 atoms in the conventional cell
Cell: a = 2.974 Å, c = 35.099 Å
In ×3 at 0.0000 0.0000 0.0000; neighbours 6 In at 2.97 Å, 6 Ag at 2.97 Å
Ag ×6 at 0.3333 0.6667 0.2641; neighbours 9 Ag at 2.85–2.97 Å, 3 In at 2.97 Å
Ag ×6 at 0.0000 0.0000 0.1992; neighbours 12 Ag at 2.85–2.97 Å
Volume 89.6 Å³ per formula unit, formation energy 9 kJ/mol
Same arrangement of atoms: WIr4, MoPd4, BaSr4, Co4Al

---

Ag3In
Space group P-6m2 (No. 187), 4 atoms in the conventional cell
Cell: a = 2.999 Å, c = 9.320 Å
In ×1 at 0.3333 0.6667 0.5000; neighbours 6 Ag at 2.95 Å, 6 In at 3.00 Å
Ag ×1 at 0.3333 0.6667 0.0000; neighbours 12 Ag at 2.85–3.00 Å
Ag ×2 at 0.6667 0.3333 0.7566; neighbours 9 Ag at 2.85–3.00 Å, 3 In at 2.95 Å
Volume 72.6 Å³ per formula unit, formation energy 3 kJ/mol
Same arrangement of atoms: LiMg3, Tc3Pd, MgZn3, MoTc3

---

Ag3In
Space group P4/mmm (No. 123), 4 atoms in the conventional cell
Cell: a = 3.429 Å, c = 6.107 Å
In ×1 at 0.5000 0.5000 0.0000; neighbours 10 Ag at 2.90–3.05 Å, 4 In at 3.43 Å
Ag ×2 at 0.0000 0.0000 0.7401; neighbours 10 Ag at 2.83–3.43 Å, 4 In at 2.90 Å
Ag ×1 at 0.5000 0.5000 0.5000; neighbours 12 Ag at 2.83–3.43 Å, 2 In at 3.05 Å
Volume 71.8 Å³ per formula unit, formation energy -15 kJ/mol
Same arrangement of atoms: Pd3In, Co3Sn

---

K2AgIn3Se6
Space group C2/c (No. 15), 96 atoms in the conventional cell
Cell: a = 11.601 Å, b = 11.589 Å, c = 21.217 Å, β = 98.12 °
K ×8 at 0.3447 0.5500 0.0830; neighbours 7 Se at 3.29–3.62 Å
K ×8 at 0.0699 0.3228 0.0829; neighbours 7 Se at 3.29–3.62 Å
In ×8 at 0.7132 0.5632 0.6112; neighbours 4 Se at 2.57–2.59 Å
In ×8 at 0.9647 0.3150 0.6109; neighbours 4 Se at 2.57 Å
In ×8 at 0.7525 0.3137 0.7500; neighbours 4 Se at 2.55 Å
Ag ×4 at 0.0000 0.5632 0.7500; neighbours 4 Se at 2.64–2.67 Å
Ag ×4 at 0.0000 0.0654 0.7500; neighbours 4 Se at 2.64–2.67 Å
Se ×8 at 0.8446 0.4641 0.5383; neighbours 2 In at 2.59 Å, 3 K at 3.29–3.62 Å
Se ×8 at 0.0452 0.1645 0.5385; neighbours 2 In at 2.58 Å, 3 K at 3.29–3.62 Å
Se ×8 at 0.5994 0.5755 0.1739; neighbours 2 In at 2.57 Å, 1 Ag at 2.67 Å, 2 K at 3.31–3.45 Å
Se ×8 at 0.1400 0.2977 0.3265; neighbours 2 In at 2.57 Å, 1 Ag at 2.67 Å, 2 K at 3.32–3.44 Å
Se ×8 at 0.8430 0.8173 0.1734; neighbours 2 In at 2.55–2.58 Å, 1 Ag at 2.64 Å, 2 K at 3.31–3.47 Å
Se ×8 at 0.8814 0.5535 0.3262; neighbours 2 In at 2.56–2.57 Å, 1 Ag at 2.64 Å, 2 K at 3.30–3.47 Å
Volume 353.0 Å³ per formula unit, formation energy -1045 kJ/mol

---

LiAgIn2
Space group Fm-3m (No. 225), 16 atoms in the conventional cell
Cell: a = 6.728 Å
Li ×4 at 0.0000 0.5000 0.5000; neighbours 8 In at 2.91 Å, 6 Ag at 3.36 Å
In ×8 at 0.7500 0.7500 0.2500; neighbours 4 Ag at 2.91 Å, 4 Li at 2.91 Å, 6 In at 3.36 Å
Ag ×4 at 0.0000 0.5000 0.0000; neighbours 8 In at 2.91 Å, 6 Li at 3.36 Å
Volume 76.1 Å³ per formula unit, formation energy -71 kJ/mol
Same arrangement of atoms: Tm2RuCu, Ni2CuGa, Nb2TcRe, TiCu2Cd

---

LiAg2In
Space group Fm-3m (No. 225), 16 atoms in the conventional cell
Cell: a = 6.496 Å
Li ×4 at 0.5000 0.0000 0.0000; neighbours 8 Ag at 2.81 Å, 6 In at 3.25 Å
In ×4 at 0.0000 0.5000 0.5000; neighbours 8 Ag at 2.81 Å, 6 Li at 3.25 Å
Ag ×8 at 0.7500 0.2500 0.7500; neighbours 4 In at 2.81 Å, 4 Li at 2.81 Å, 6 Ag at 3.25 Å
Volume 68.5 Å³ per formula unit, formation energy -88 kJ/mol
Same arrangement of atoms: MgNbOs2, CaAg2Sn, Sc2TcCu, VTc2Ge

---

Lu2AgIn
'''
Back to the page.

The EMS and Highway Safety Connection is a website dedicated to promoting collaboration between state EMS Officials and state highway safety officials.  The site explains how you can improve collaboration, especially with regard to the state’s Strategic Highway Safety Plan (SHSP), a statewide-coordinated safety plan that provides a comprehensive framework for reducing highway fatalities and serious injuries on all public roads.

It is during the SHSP process that statewide goals, objectives, and key emphasis areas are established. The four E’s of highway safety – engineering, education, enforcement and emergency medical services (EMS) – must be considered during this process.

To learn about your state’s Strategic Highway Safety Plan (SHSP), see

Toward Zero Deaths, National Strategy on Highway Safety

The National Strategy on Highway Safety provides a long term platform of consistency for state agencies, private industry, national organizations and others to develop safety plans that prioritize traffic safety culture and promote the national TZD vision. As an active participant on the TZD Steering Committee, NASEMSO played a key role in shaping the National Strategy. Emergency Medical Services is one of six key areas in the document.

The six key focus areas are:

  1. Safer Drivers and Passengers
  2. Safer Vulnerable Users
  3. Safer Vehicles
  4. Safer Infrastructure
  5. Enhanced Emergency Medical Services*
  6. Improved Safety Management

NASEMSO Highway Mass Casualty Readiness Project (EIRRA and MIECE)

The National Association of State Emergency Medical Services Officials (NASEMSO) brought together subject matter experts in highway safety, emergency medical services (EMS), trauma systems and emergency communications to create tools designed to quantify and measure readiness to respond to large scale highway incidents. The project was conceptualized following the 2008 Mexican Hat, Utah, motor coach crash, in which all 53 bus passengers were injured – nine fatally. The roll-over occurred in a remote area challenged by limited access to communications, emergency medical response/transport services and hospital capacity, particularly trauma centers. Following its investigation of the Mexican Hat crash, the National Transportation Safety Board (NTSB) made several recommendations surrounding motor coach and roadway safety, but also challenged NASEMSO and the American Association of State Highway and Transportation Officials (AASHTO) to work with the Federal Highway Administration (FHWA) to assess the risk of rural travel by large buses. As a result, the Highway Mass Casualty Project was developed.

EIRRA and MIECE: Tools for Evaluating Emergency Response Readiness on Rural Roads

The Highway Mass Casualty Project created two tools aimed at measuring emergency response readiness on the nation’s highways, particularly rural roads. The EMS Incident Response and Readiness Assessment (EIRRA) is a self-assessment tool designed to measure the level of emergency medical preparedness for response to a highway mass casualty incident. It is intended to be used by state, regional and local EMS agencies to evaluate the system’s capability to respond to large scale emergency incidents. In early 2011, EIRRA was completed and subsequently utilized by 28 state EMS offices to assess their respective overall preparedness levels. These initial EIRRA scores can be used as a baseline to identify where resources are lacking and to quantify progress after system improvements are made. EIRRA results could also be used as part of the SAFETEA-LU requirement to identify and select Highway Safety Improvement Program (HSIP) projects.

Next comes calculated results. The text continues afterwards.
____________
## Crystal structures (calculated, ±5 kJ/mol per atom)

### Se
Space group P2_1/c (No. 14), 32 atoms in the conventional cell
Cell: a = 9.047 Å, b = 8.930 Å, c = 14.507 Å, β = 128.17 °
Se ×4; neighbours 2 Se at 2.34 Å
Se ×4; neighbours 2 Se at 2.34 Å
Se ×4; neighbours 2 Se at 2.34 Å
Se ×4; neighbours 2 Se at 2.34–2.35 Å
Se ×4; neighbours 2 Se at 2.33 Å
Se ×4; neighbours 2 Se at 2.33–2.35 Å
Se ×4; neighbours 2 Se at 2.34 Å
Se ×4; neighbours 2 Se at 2.34 Å
Volume 28.8 Å³ per formula unit, formation energy 2 kJ/mol

### Hf2Cu2In
Space group P4_2/mnm (No. 136), 20 atoms in the conventional cell
Cell: a = 7.124 Å, c = 6.779 Å
Hf ×4; neighbours 6 Cu at 2.66–2.80 Å, 7 Hf at 3.05–4.00 Å, 4 In at 3.19 Å
Hf ×4; neighbours 6 Cu at 2.69–2.73 Å, 4 In at 3.09 Å, 7 Hf at 3.41–4.00 Å
In ×4; neighbours 4 Cu at 2.84 Å, 8 Hf at 3.09–3.19 Å, 2 In at 3.39 Å
Cu ×8; neighbours 2 Cu at 2.50–2.80 Å, 6 Hf at 2.66–2.80 Å, 2 In at 2.84 Å
Volume 86.0 Å³ per formula unit, formation energy -138 kJ/mol


## Crystal structures (±1.2 kcal/mol per atom)

YBr3
Space group C2/m (No. 12), 16 atoms in the conventional cell
Cell: a = 7.068 Å, b = 12.213 Å, c = 6.764 Å, β = 110.15 °
Y ×4 at 0.5000 0.6664 0.5000; neighbours 6 Br at 2.78 Å
Br ×8 at 0.2430 0.8246 0.2523; neighbours 2 Y at 2.78 Å
Br ×4 at 0.2277 0.0000 0.7533; neighbours 2 Y at 2.78 Å
Volume 137.0 Å³ per formula unit, formation energy -199 kcal/mol

---

CoAlW2O8
Space group P2/c (No. 13), 24 atoms in the conventional cell
Cell: a = 4.927 Å, b = 5.537 Å, c = 10.207 Å, β = 118.47 °
Al ×2 at 0.5000 0.6649 0.7500; neighbours 6 O at 1.88–1.95 Å
Co ×2 at 0.0000 0.3513 0.7500; neighbours 6 O at 2.00–2.10 Å
W ×4 at 0.2574 0.1745 0.5027; neighbours 6 O at 1.82–2.09 Å
O ×4 at 0.7571 0.3989 0.8702; neighbours 1 W at 1.82 Å, 1 Al at 1.95 Å, 1 Co at 2.10 Å
O ×4 at 0.3139 0.8843 0.3864; neighbours 2 W at 1.89–2.09 Å, 1 Co at 2.00 Å
O ×4 at 0.2881 0.6377 0.8615; neighbours 1 W at 1.84 Å, 1 Al at 1.88 Å, 1 Co at 2.07 Å
O ×4 at 0.8049 0.8851 0.8860; neighbours 1 Al at 1.92 Å, 2 W at 1.99–2.07 Å
Volume 122.4 Å³ per formula unit, formation energy -627 kcal/mol

---

FeRhAs
Space group Amm2 (No. 38), 6 atoms in the conventional cell
Cell: a = 2.812 Å, b = 4.270 Å, c = 6.969 Å
Fe ×2 at 0.5000 0.5000 0.1733; neighbours 6 As at 2.63–2.85 Å, 6 Rh at 2.75–2.79 Å, 2 Fe at 2.81 Å
As ×2 at 0.0000 0.5000 0.4924; neighbours 3 Rh at 2.38–2.40 Å, 6 Fe at 2.63–2.85 Å, 2 As at 2.81 Å
Rh ×2 at 0.0000 0.5000 0.8343; neighbours 3 As at 2.38–2.40 Å, 6 Fe at 2.75–2.79 Å, 2 Rh at 2.81 Å
Volume 41.8 Å³ per formula unit, formation energy -8 kcal/mol

---

BeI2
Space group I4_1/acd (No. 142), 96 atoms in the conventional cell, origin choice 2
Cell: a = 12.050 Å, c = 21.348 Å
Be ×32 at 0.9034 0.8744 0.6880; neighbours 4 I at 2.39–2.42 Å
I ×32 at 0.0264 0.9815 0.6243; neighbours 2 Be at 2.39–2.41 Å
I ×16 at 0.0000 0.7500 0.7568; neighbours 2 Be at 2.40 Å
I ×16 at 0.7918 0.0000 0.7500; neighbours 2 Be at 2.42 Å
Volume 96.9 Å³ per formula unit, formation energy -50 kcal/mol
Same arrangement of atoms: GeS2, BeCl2

---

ReB3
Space group Cm (No. 8), 16 atoms in the conventional cell
Cell: a = 7.564 Å, b = 2.904 Å, c = 7.205 Å, β = 116.95 °
Re ×2 at 0.6608 0.0000 0.7866; neighbours 11 B at 2.16–2.68 Å, 3 Re at 2.88–2.90 Å
Re ×2 at 0.3458 0.0000 0.3662; neighbours 10 B at 2.21–2.30 Å, 3 Re at 2.88–2.90 Å
B ×2 at 0.5985 0.5000 0.4498; neighbours 3 B at 1.77–1.95 Å, 5 Re at 2.21–2.68 Å
B ×2 at 0.4515 0.5000 0.8002; neighbours 2 B at 1.73 Å, 3 Re at 2.16–2.18 Å
____________

The Model Inventory of Emergency Care Elements (MIECE, pronounced “mice”) is another emergency response measurement tool, but is at an earlier stage of development. Completed in 2011, the MIECE Proof of Concept was designed to demonstrate the feasibility and utility of an emergency care inventory that displays resources and capacity by segment of interstates and US highways. If developed into a full scale project, MIECE would include a scorecard-like assessment of emergency care resources by geographic area. This data could ultimately be used to create a snapshot in time or dynamic real-time “dashboard” where highway officials, EMS officials, motor coach route planners, and even the public could look at a regularly updated highway map and see the capability of the emergency medical and hospital care system in the area.

The Highway Mass Casualty project was funded by a cooperative agreement between NASEMSO and the National Highway Traffic Safety Administration (NHTSA) Office of EMS. For further information about EIRRA or MIECE, contact NASEMSO Executive Director Dia Gainor at or Program Manager Mary Hedges at



Emily Baker
EMS Programs Unit Manager
MI Dept. of HHS, Bureau of EMS


Dr. David James Harden,
Strategic Planning & EMS Recognition Programs Manager
Bureau of EMS and Trauma System
Arizona Department of Health Services

For More Information

Mary Hedges, MPA
NASEMSO Program Manager